Design of the the network interface daemon (netifd)

The primary elements of netifd's state are devices and interfaces.


A device represents either a physical Linux interface (e.g. eth0), or a
virtual link, bound to a static route, a socket or some other external trigger
(e.g. for VPN links or tunnels).

Anything that needs to be aware of device state registers a device_user, which
is bound to the device and contains a callback for receiving events on device
changes. As soon as the last device_user is removed, the device itself is freed

Next comes a data listing. The piece continues afterwards.
# Crystal structure (calculated, from a machine-learned potential, ±0.04 eV/atom)

K2ThMo3O12
Space group P-1 (No. 2), 36 atoms in the conventional cell
Cell: a = 5.378 Å, b = 10.781 Å, c = 10.923 Å, α = 67.47 °, β = 82.94 °, γ = 79.02 °
K ×2 at 0.4642 0.7819 0.5749; neighbours 7 O at 2.60–2.91 Å
K ×2 at 0.0127 0.4363 0.1896; neighbours 8 O at 2.59–3.27 Å
Th ×2 at 0.2323 0.1283 0.8730; neighbours 8 O at 2.32–2.58 Å
Mo ×2 at 0.2066 0.4036 0.6082; neighbours 5 O at 1.73–2.33 Å
Mo ×2 at 0.8509 0.9490 0.7482; neighbours 5 O at 1.71–2.49 Å
Mo ×2 at 0.6188 0.2568 0.0474; neighbours 5 O at 1.71–2.48 Å
O ×2 at 0.6195 0.9707 0.8882; neighbours 1 Mo at 1.91 Å, 2 Th at 2.40–2.58 Å
O ×2 at 0.8653 0.1141 0.0254; neighbours 1 Mo at 1.90 Å, 2 Th at 2.41–2.55 Å
O ×2 at 0.1305 0.4170 0.4485; neighbours 2 Mo at 1.79–2.33 Å, 2 K at 2.81–2.90 Å
O ×2 at 0.3493 0.5309 0.6157; neighbours 1 Mo at 1.73 Å, 2 K at 2.75–2.78 Å
O ×2 at 0.0859 0.8054 0.7733; neighbours 2 Mo at 1.76–2.48 Å, 2 K at 2.63–2.83 Å
O ×2 at 0.4112 0.2351 0.1891; neighbours 2 Mo at 1.76–2.49 Å, 2 K at 2.67–2.74 Å
O ×2 at 0.7142 0.9856 0.6023; neighbours 1 Mo at 1.71 Å, 2 K at 2.60–2.91 Å
O ×2 at 0.7415 0.4036 0.0079; neighbours 1 Mo at 1.71 Å, 2 K at 2.59–2.76 Å
O ×2 at 0.4294 0.2468 0.6661; neighbours 1 Mo at 1.81 Å, 1 Th at 2.36 Å, 1 K at 2.75 Å
O ×2 at 0.9995 0.3378 0.7565; neighbours 1 Mo at 1.83 Å, 1 Th at 2.32 Å, 1 K at 2.70 Å
O ×2 at 0.9714 0.9188 0.2818; neighbours 1 Mo at 1.77 Å, 1 Th at 2.37 Å
O ×2 at 0.5899 0.7100 0.0792; neighbours 1 Mo at 1.77 Å, 1 Th at 2.38 Å, 1 K at 3.27 Å
Volume 286.7 Å³ per formula unit, formation energy −2.436 eV/atom

# Crystal structures (±0.05 eV/atom)

KGdTi4O12
Space group Amm2 (No. 38), 36 atoms in the conventional cell
Cell: a = 7.694 Å, b = 7.866 Å, c = 7.532 Å
K ×2; neighbours 12 O at 2.70–3.03 Å
Gd ×2; neighbours 12 O at 2.42–3.03 Å
Ti ×8; neighbours 6 O at 1.85–2.12 Å
O ×8; neighbours 2 Ti at 1.86–1.98 Å, 1 Gd at 2.56 Å, 1 K at 2.95 Å
O ×4; neighbours 2 Ti at 1.86 Å, 1 Gd at 2.51 Å, 1 K at 3.03 Å
O ×4; neighbours 2 Ti at 2.12 Å, 1 Gd at 2.53 Å, 1 K at 2.71 Å
O ×4; neighbours 2 Ti at 1.85 Å, 2 K at 2.70–2.75 Å
O ×4; neighbours 2 Ti at 2.04 Å, 2 Gd at 2.42–3.03 Å
Volume 227.9 Å³ per formula unit, formation energy −2.601 eV/atom

H13N3Se2O8
Space group Cc (No. 9), 104 atoms in the conventional cell
Cell: a = 10.436 Å, b = 5.941 Å, c = 15.625 Å, β = 103.70 °
H ×4; neighbours 1 N at 1.02 Å
H ×4; neighbours 1 N at 1.03 Å
H ×4; neighbours 1 N at 1.02 Å
H ×4; neighbours 1 N at 1.03 Å
H ×4; neighbours 1 N at 1.03 Å
H ×4; neighbours 1 N at 1.03 Å
H ×4; neighbours 1 N at 1.03 Å
H ×4; neighbours 1 N at 1.03 Å
H ×4; neighbours 1 N at 1.02 Å
H ×4; neighbours 1 N at 1.02 Å
H ×4; neighbours 1 N at 1.03 Å
H ×4; neighbours 1 N at 1.03 Å
H ×4; neighbours 1 O at 1.01 Å
Se ×4; neighbours 4 O at 1.63–1.65 Å
Se ×4; neighbours 4 O at 1.61–1.72 Å
N ×4; neighbours 4 H at 1.02 Å
N ×4; neighbours 4 H at 1.02 Å
N ×4; neighbours 4 H at 1.02 Å
O ×4; neighbours 1 Se at 1.65 Å
O ×4; neighbours 1 H at 1.01 Å, 1 Se at 1.72 Å
O ×4; neighbours 1 Se at 1.63 Å
O ×4; neighbours 1 Se at 1.61 Å
O ×4; neighbours 1 Se at 1.64 Å
O ×4; neighbours 1 Se at 1.63 Å
O ×4; neighbours 1 Se at 1.63 Å
O ×4; neighbours 1 Se at 1.62 Å
Volume 235.3 Å³ per formula unit, formation energy −0.727 eV/atom

Y2FeSbO7
Space group Imma (No. 74), 44 atoms in the conventional cell
Cell: a = 7.150 Å, b = 7.269 Å, c = 10.158 Å
Y ×4; neighbours 8 O at 2.18–2.50 Å
Y ×4; neighbours 8 O at 2.23–2.49 Å
The piece goes on here.

Devices can also internally reference other devices, this is used to manage
specific kinds of devices, such as bridges or vlans, which do not require
special treatment from interfaces or other high level data structures, with
the exception of adding more member interfaces via hotplug, which is useful
for bridges or bonding interfaces.

The device up/down state is managed through refcounting. A device can be
brought up using claim_device(), and its reference released again with
release_device(). As soon as the refcount goes to zero, the device is
immediately brought down.
If the device cannot be brought up, claim_device() will return a non-zero
status and the caller will not have increased the refcount.

A registered device may not be available immediately, an interface or another
device could also be attached to it, waiting for it to appear in the system,
to support triggering interfaces via hotplug.

All device state transitions are announced via events to all the device_user
callbacks. The following event types are supported:

  The device is now present in the system. When a device_user is being added
  to a device and the device was already present, this event is generated

  The device is no longer available. Either it is currently being removed,
  or it has already disappeared. All users should drop their references
  immediately and clean up their state for this device.

  The device is about to be brought up. This allows device users to apply
  some low level configuration parameters if necessary, however this event
  may not be emitted in all cases. Externally managed devices added via
  hotplug may be already up, and in that case this notification is skipped.

  The device has been successfully brought up.

  The device is about to be brought down

  The device has been brought down

The following optional events are supported on some devices:

DEV_EVENT_LINK_UP: a link has been established on this device
DEV_EVENT_LINK_DOWN: the link has been lost


An interface represents a high level configuration applied to one or more
devices. An active interface must always be bound to one main device and
to a layer 3 device. By default, the layer 3 device points at the reference
to the main device, based on how simple protocols like static, dhcp, etc.
are set up. More complex protcol handlers such as ppp/pptp or VPN software
can remap the layer 3 interface to something else, and external modules
such as the firewall can take care of both interfaces if necessary.

An interface always has the following state information:

  The interface can be brought up (its main device is available)

  If the interface switches from inactive to active, netifd will attempt
  to bring it up immediately. Manually setting an interface to up (regardless
  of whether that was successful or not) will set this flag.

    The interface is currently being configured by the protocol handler
    The interface is fully configured
    The interface is being deconfigured
    The interface is down

An interface references only one protocol handler state, modular protocol
handlers such as PPP are expected to be written in a way that allows them
to be set up as slave to another protocol handler if necessary (useful for

Protocol handlers

A protocol handler can be attached to anything that provides a callback
for state changes. For the simple case it is usually attached to an interface

The state of a protocol handler is tracked in a struct interface_proto_state,
and it depends on the state of the entity that's controlling it.

It responds to PROTO_CMD_SETUP and PROTO_SETUP_TEARDOWN commands, which
should not block at any point in time. Completion is signalled back to the
master by sending IFPEV_UP and IFPEV_DOWN events.

If the setup can be done fast without blocking for a noticeable amount of
time, the callback can do it and send back those events immediately.
If the setup can take longer, it should use uloop to schedule its actions
asynchronously and (if necessary) fork.

The protocol handler must be able to abort a setup request that's being
processed when it encounters a teardown command.

When a PROTO_SETUP_TEARDOWN call is issued and the 'force' parameter is
set, the protocol handler needs to clean up immediately as good as possible,
without waiting for its pending actions to complete. If it has spawned
any child processes, it needs to kill them and clean up their mess.

Simple protocol handlers can set the PROTO_FLAG_IMMEDIATE flag if they
can perform all required actions immediately without waiting and thus
do not need to schedule IFPEV_UP and IFPEV_DOWN transitions. This will
cause those events to be generated by core code instead.

## TODO: Configuration management, ubus callbacks